:First Words
Phillip B. Williams
A storm and so a gift.
Its swift approach
lifts gravel from the road.
A fence is flattened in
the course of the storm's
worse attempt at language --
thunder's umbrage. A tree
is torn apart,
blown upward through a bedroom
window. A boy winnows
through the pile
of shards for the sharpest parts
from the blown-apart
glass. He has
a bag that holds found edges
jagged as a stag's
horns or smooth as
=====
Computed enthalpies of isomers (isolated molecules, 298.15 K):

C10H15N7O4S (±0.9 kcal/mol)

| isomer | ΔH relative to the lowest isomer listed (kcal/mol) |
| --- | --- |
| NC(=O)[C@H]1C[C@H](NC(=O)n2nc3c(c2NO)NCO3)NCS1 | 0.0 |
| NNc1sc([N+](=O)[O-])nc1CCC(=O)C1(/C=N/O)NCCN1 | 91.5 |

C11H11N (±0.2 kcal/mol)

| isomer | ΔH relative to the lowest isomer listed (kcal/mol) |
| --- | --- |
| C#CC/C=N/Cc1ccccc1 | 0.0 |
| C#CC/C=N\Cc1ccccc1 | 3.1 |

C8H12O2S (±0.5 kcal/mol)

| isomer | ΔH relative to the lowest isomer listed (kcal/mol) |
| --- | --- |
| C=C(C)[C@H]1COC(=O)[C@@H]1SC | 0.0 |
| COC(=O)/C=C/[C@H]1C[C@@H]1SC | 20.0 |
| COC(=O)[C@H]1C[C@@H]1/C=C\SC | 20.3 |
| C#C[C@H]1CCC[C@@H]1S(C)(=O)=O | 34.8 |
| C[S@](=O)/C=C/[C@H]1C[C@@H]1[C@@H]1CO1 | 70.1 |
| C[S@](=O)[C@H]1C[C@@H]1/C=C/[C@@H]1CO1 | 70.2 |

C10H19N3 (±0.2 kcal/mol)

| isomer | ΔH relative to the lowest isomer listed (kcal/mol) |
| --- | --- |
| C1CC[C@]23NCN[C@H]2NCC[C@H]3C1 | 0.0 |
| C1CC[C@]23NCN[C@H]2NCC[C@@H]3C1 | 3.8 |
| C1CC[C@]23NCN[C@@H]2NCC[C@@H]3C1 | 5.7 |
| C1CC[C@]23NCN[C@@H]2NCC[C@H]3C1 | 24.3 |


Calculated interaction energies (gas phase, molecules kept rigid in the shapes that they have in contact, zero with the same shapes far apart, machine-learned potential, ±0.4 kJ/mol)

[C-]#[N+]CS and Oc1ccccc1 (phenol), C···H:

distance (Å)  energy (kJ/mol)
1.84          -21.2
2.04          -34.4
2.24          -37.6
2.44          -35.9
2.64          -32.2
2.94          -25.7
3.24          -20.0
3.74          -12.9
4.24          -8.4
5.24          -3.8
6.24          -1.8
8.24          -0.6

NC=O (formamide) and NN (hydrazine), H···N:

distance (Å)  energy (kJ/mol)
1.58          -17.8
1.78          -40.6
1.98          -45.8
2.18          -43.1
2.38          -37.5
2.68          -28.4
2.98          -20.7
3.48          -12.2
3.98          -7.3
4.98          -3.0
5.98          -1.4
7.98          -0.4

CCC(N)=S and OC=O, S···H:

distance (Å)  energy (kJ/mol)
1.78          -24.7
1.98          -59.4
2.18          -67.0
2.38          -63.0
2.58          -54.8
2.88          -41.6
3.18          -30.7
3.68          -18.5
4.18          -11.5
5.18          -5.1
6.18          -2.6
8.18          -1.0

C=C[C@@H]1C[C@@H]1[SiH3] and Clc1ccccc1 (chlorobenzene), Si···C:

distance (Å)  energy (kJ/mol)
3.29          -9.0
3.49          -18.7
3.69          -20.9
3.89          -19.7
4.09          -17.3
4.39          -13.3
4.69          -9.8
5.19          -5.9
5.69          -3.6
6.69          -1.5
7.69          -0.8
9.69          -0.3

C=C[C@@H](Br)C=O and Fc1ccccc1 (fluorobenzene), Br···C:

distance (Å)  energy (kJ/mol)
3.70          -11.0
3.90          -20.4
4.10          -22.6
4.30          -21.4
4.50          -18.8
4.80          -14.5
5.10          -10.9
5.60          -6.7
6.10          -4.2
7.10          -1.8
8.10          -0.9
10.10         -0.3

C=O (formaldehyde) and c1ccc2[nH]ccc2c1 (indole), O···H:

distance (Å)  energy (kJ/mol)
1.67          -9.4
1.87          -23.2
2.07          -26.2
2.27          -24.7
2.47          -21.6
2.77          -16.6
3.07          -12.6
3.57          -8.0
4.07          -5.2
5.07          -2.6
6.07          -1.4
8.07          -0.6
=====
a single pane smashed into
smaller panes that he sticks
his hand inside
to make blood web across
his acheless skin flexing
like fish gills
O-lipped for a scream
they cannot make.
He wants to feel
what his friends have felt,
the slant of fear on their faces
he could never
recreate, his body born
without pain. When his skin's
pouting welts
don't rake a whimper
from his mouth, he runs
outside, arms up
for the storm, aluminum
baseball bat held out
to the sky
until lightning, with an electric
tongue, makes his viscera
the boy's first word for pain
is the light's
new word for home.
:Spéculation Hasardeuse
Arthur Vogelsang
No one was learning French fast.
I was learning French too slowly and
Some were learning at an average speed.
We had to learn it fast. There was a great plane
Coming for us and we had to know French
When we got on it or else.
Later we found out there was no or else.
We boarded the plane knowing an amount of French.
Enough that the others covered for me.
That was easy, I never spoke French,
I never spoke. Far up over Earth and France
Where we floated which of course was fun
In the great plane, in the great swift plane as I have said,
That high, the French spoke to us in French,
Numbers, "millième des soixante," and other manifold numbers
For hours -- division and multiplication are the hairiest,
The epitome of difficult, for a non-native speaker.
According to my character I did something else,
No counting, no speaking French. I was there
To float and study and be studied and do unmentionables
So I forgot about learning French fast and I forgot about
Their or else, I said to myself I think I am their or else.
I was not. In such a risky venture or spéculation hasardeuse
I think it was decided to include somebody not fast and not smart
Like a slow horse that keeps a posse at its safe pace, unambushed.
The endless arguments about this had been in French and English,
Back and forth endlessly they had gone at it,
So we began by trying to learn French fast.
:Down Unwin's Track
Alison Brackenbury
And the rain stopped. And the sky spun
past the hills' flush of winter corn.
The mare strode out as though still young.
You walked. I almost said, last year
I saw a hare run with her young
just past the broken wall, just here.
[calculated results, not part of this article]
=====
Enthalpies of isomers, calculated (isolated molecules, 298.15 K)

C7H9NO3 (±0.5 kcal/mol)

| isomer | enthalpy above the lowest of these (kcal/mol) |
| --- | --- |
| C#CCOC(=N)CC(=O)OC | 13.5 |
| C#CCCC(=N)OCC(=O)O | 1.7 |
| C#CCNC(=O)OCC(C)=O | 0.0 |
| C#CCOC(=N)CCC(=O)O | 2.0 |

C3H5NO3 (±0.3 kcal/mol)

| isomer | enthalpy above the lowest of these (kcal/mol) |
| --- | --- |
| CC(=O)NC(=O)O | 0.0 |
| C=CN(O)C(=O)O | 64.8 |
| O=C(O)N[C@H]1CO1 | 40.7 |

C9H10O2S (±0.5 kcal/mol)

| isomer | enthalpy above the lowest of these (kcal/mol) |
| --- | --- |
| C#CC/C(=C\C=C)C(=O)[S@](C)=O | 97.4 |
| CC(C)C(=O)C(=O)c1cccs1 | 18.5 |
| O=C(CS)c1cccc(CO)c1 | 17.0 |
| CSCC(=O)c1cccc(O)c1 | 12.4 |
| CS[C@H](C(=O)O)c1ccccc1 | 0.0 |
| CSc1cccc(C(=O)CO)c1 | 14.5 |
| C=C/C=C(\C#CC)C(=O)[S@](C)=O | 91.1 |
| COCC(=O)c1cccc(S)c1 | 27.7 |
| O=C(CCO)c1cccc(S)c1 | 12.9 |
| C[S@](=O)[C@@H](C=O)c1ccccc1 | 35.7 |
| COc1cccc(C(=O)CS)c1 | 22.4 |
| C=C/C=C(/C(=O)C#CC)[S@](C)=O | 93.3 |

C13H14O (±0.2 kcal/mol)

| isomer | enthalpy above the lowest of these (kcal/mol) |
| --- | --- |
| C#CC[C@H]1CC[C@@H]1Oc1ccccc1 | 0.0 |
| C#CC[C@H]1CC[C@H]1Oc1ccccc1 | 0.8 |

C10H12N2O3 (±0.2 kcal/mol)

| isomer | enthalpy above the lowest of these (kcal/mol) |
| --- | --- |
| CC(=O)Nc1c(/C=N/O)cccc1CO | 0.0 |
| CC(=O)Nc1c(/C=N\O)cccc1CO | 4.7 |

C9H20SSi (±0.2 kcal/mol)

| isomer | enthalpy above the lowest of these (kcal/mol) |
| --- | --- |
| C[Si](C)(C)[C@H]1CCCC[C@@H]1S | 0.0 |
| C[Si](C)(C)[C@H]1CCCC[C@H]1S | 0.2 |

C13H14O (±0.6 kcal/mol)

| isomer | enthalpy above the lowest of these (kcal/mol) |
| --- | --- |
| CC(=O)CC#CCCc1ccccc1 | 12.9 |
| CC#CCc1cccc(CC(C)=O)c1 | 11.7 |
| C=CCC(=O)/C=C/c1ccc(C)cc1 | 0.0 |

C8H12BrF2PS (±0.2 kcal/mol)

| isomer | enthalpy above the lowest of these (kcal/mol) |
| --- | --- |
| CP(C)[C@H]1[C@H]2[C@@H](C(F)F)CS[C@]21Br | 0.0 |
| CP(C)[C@H]1[C@H]2[C@H](C(F)F)CS[C@]21Br | 0.0 |


Conformers of CC[C@H]1CC[C@@H]1P(C)C (computed, gas phase, atoms numbered as in the SMILES, hydrogens last, from a machine-learned potential, ±0.1 kcal/mol)

conformer: shape | energy above the lowest (kcal/mol)
- 1: C1-C2-C3-C4 66°; C5-C6-P7-C8 175° | 0.00
- 2: C1-C2-C3-C4 -175°; C5-C6-P7-C8 -49° | 0.46
- 3: C1-C2-C3-C4 -173°; C5-C6-P7-C8 -164° | 0.90
- 4: C1-C2-C3-C4 -57°; C5-C6-P7-C8 -46° | 1.65
- 5: C1-C2-C3-C4 -63°; C5-C6-P7-C8 -172° | 1.91
=====
The article goes on here.
Two flew in circles. First, one rose
upon its great back legs. It boxed
at air. The second flinched, then rose.
England has blackbirds, mice. To find
these strong black shapes makes the heart race
as barley under icy wind.
Boxing is courtship, failed. One broke,
tore past us to the rough safe hedge.
She crossed the sun. Her colours woke,
ears black, back russet, earth new-laid.
(a table of results from elsewhere)
<<<
Computed reaction enthalpies from bond strengths (gas phase, 298.15 K, bond dissociation enthalpies in kJ/mol, ±2 kJ/mol):

C=CCC1CC=CCC1 + hydrogen chloride (Cl) -> vinyl chloride (C=CCl) + CC1CC=CCC1: ΔH 30.7 kJ/mol
  broken: C-C in C=CCC1CC=CCC1 421.3, Cl-H in hydrogen chloride (Cl) 431.1
  formed: C-Cl in vinyl chloride (C=CCl) 396.0, C-H in CC1CC=CCC1 425.7

COCC(=O)C=C(O)F + chloromethane (CCl) -> CC(=O)C=C(O)F + COCCl: ΔH -21.5 kJ/mol
  broken: C-C in COCC(=O)C=C(O)F 360.2, C-Cl in chloromethane (CCl) 349.7
  formed: C-C in CC(=O)C=C(O)F 382.4, C-Cl in COCCl 349.0

OCC1C=CC1 + chlorine (ClCl) -> ClC1C=CC1 + OCCl: ΔH -98.3 kJ/mol
  broken: C-C in OCC1C=CC1 327.7, Cl-Cl in chlorine (ClCl) 242.0
  formed: C-Cl in ClC1C=CC1 319.9, C-Cl in OCCl 348.1

CCNC(=O)CF + hydrogen chloride (Cl) -> chloromethane (CCl) + CNC(=O)CF: ΔH 39.3 kJ/mol
  broken: C-C in CCNC(=O)CF 350.9, Cl-H in hydrogen chloride (Cl) 431.1
  formed: C-Cl in chloromethane (CCl) 349.7, C-H in CNC(=O)CF 393.0

* * *

## Enthalpies of isomers, calculated (gas phase, 298.15 K)

### C8H10 (±0.18 kcal/mol)

isomer: enthalpy above the lowest of these (kcal/mol)
- C=C/C(C)=C\C#CC: 0.5
- C=C/C(C)=C/C#CC: 0.0

### C14H14N6O3 (±1 kcal/mol)

- Cc1cc(C(=O)O[C@]23CO[C@@H](C#CC#N)[C@H]2CNCN3)nnn1: 103.5
- CNc1nncc(/N=C/c2ccccc2[N+](=O)[O-])c1NC(C)=O: 86.6
- CC(=O)N/C(=N\c1cncc(C(C)=O)n1)c1cncn1C(C)=O: 0.0

### C5H6N4O3 (±0.5 kcal/mol)

- C[C@H](Oc1ncncn1)[N+](=O)[O-]: 82.1
- NC(=O)c1noc(C/C=N\O)n1: 70.6
- CC(=O)Nc1ncc([N+](=O)[O-])[nH]1: 66.6
- COC(=O)c1nnn(C(C)=O)n1: 51.1
- CC(=O)Nc1[nH]nnc1OC=O: 34.0
- Cn1nc(C(=O)O)nc1C(N)=O: 0.0

### C12H19NO2S (±0.3 kcal/mol)

- C#C[C@H]1C[C@@H]2CCC[C@H]2C[C@@H](S(N)(=O)=O)C1: 1.3
- C#C[C@H]1C[C@H]2CCC[C@@H]2C[C@@H](S(N)(=O)=O)C1: 1.0
- C#C[C@H]1C[C@@H]2CCC[C@H]2C[C@H](S(N)(=O)=O)C1: 0.5
- C#C[C@H]1C[C@@H]2CCC[C@@H]2C[C@H](S(N)(=O)=O)C1: 0.0

* * *

Geometry, calculated (isolated molecules, Å, at the energy minimum)

NC(=O)c1ccc(Oc2ccccc2)o1, C11H9NO3

Rotational constants (GHz): 1.389, 0.321, 0.293

24
NC(=O)c1ccc(Oc2ccccc2)o1 C11H9NO3
C -1.9371 1.7568 -2.7860
C -0.4974 -0.2595 -1.5095
H -2.4933 2.5420 -3.2779
H 3.3602 0.2074 -0.2514
C -2.2313 0.4221 -3.0496
H -0.6878 3.1201 -1.6677
C 0.7183 -1.4611 3.2759
H 0.0650 -1.0389 -1.0154
C 1.3241 0.5631 0.4010
C 1.3125 -0.7820 2.1132
O 0.7866 1.4909 -0.4015
C -0.9324 2.0917 -1.8888
H -3.0158 0.1652 -3.7460
N -0.5763 -1.1450 3.5266
C -0.2233 1.0772 -1.2613
H 3.3435 -1.4974 1.9301
O 1.3664 -2.2466 3.9423
H -1.0224 -1.5733 4.3152
O 0.5414 0.1077 1.4070
C 2.5607 0.0092 0.4382
H -1.7295 -1.6172 -2.6093
C -1.5101 -0.5780 -2.4103
H -1.0724 -0.4841 2.9602
C 2.5504 -0.8703 1.5651

CC(=O)Oc1ccc2cc(C(=O)O)oc2c1, C11H8O5

Rotational constants (GHz): 1.810, 0.227, 0.210

24
CC(=O)Oc1ccc2cc(C(=O)O)oc2c1 C11H8O5
O 1.2596 1.7657 2.7900
C 1.7564 0.4820 0.0959
H 0.6636 -3.4505 -1.6498
C 1.0199 4.1289 2.3827
H -1.5879 1.2217 0.1071
C -1.2750 -2.5161 -1.4339
O -1.8906 -4.5904 -2.3570
H 0.0471 4.5728 2.1843
H 1.2880 4.2547 3.4250
C 0.9883 2.6689 2.0525
O 0.5972 2.4918 0.7554
O -1.7530 -1.3173 -0.9740
H -4.0333 -3.8242 -2.2138
C 0.5092 -1.3570 -0.7842
H 1.7467 4.6277 1.7448
C 0.5572 1.1835 0.2837
O -3.5001 -3.0977 -1.8675
H 2.6849 0.9535 0.3808
C -0.6587 -0.6174 -0.5794
C -0.6778 0.6626 -0.0440
C -2.2256 -3.5134 -1.9338
C 1.7431 -0.7918 -0.4369
C 0.0758 -2.6020 -1.3476
H 2.6650 -1.3361 -0.5804

CP(C)/C=C/CCl, C5H10ClP

Rotational constants (GHz): 4.469, 0.616, 0.574

17
CP(C)/C=C/CCl C5H10ClP
C 0.4681 -1.6686 -0.2791
>>>
-- end --
Her legs stretched straight. The late showers made
bright water fly from every blade.